'''
Crystal structures (computed, ±1.2 kcal/mol per atom)

### Dy2PdPt
Space group Pmc2_1 (No. 26), 8 atoms in the conventional cell
Cell: a = 4.477 Å, b = 5.527 Å, c = 6.948 Å
Dy ×2 at 0.0000 0.6031 0.6830
Dy ×2 at 0.5000 0.8883 0.3178
Pd ×2 at 0.0000 0.0918 0.5411
Pt ×2 at 0.5000 0.3992 0.4580
Volume 86.0 Å³ per formula unit, formation energy -100 kcal/mol

---

### DyPd2Si2
Space group I4/mmm (No. 139), 10 atoms in the conventional cell
Cell: a = 4.099 Å, c = 9.902 Å
Dy ×2 at 0.5000 0.5000 0.5000
Si ×4 at 0.5000 0.5000 0.1168
Pd ×4 at 0.5000 0.0000 0.2500
Volume 83.2 Å³ per formula unit, formation energy -113 kcal/mol
Same arrangement of atoms: SmZn2Ga2, LaZn2Al2, ZrNi2P2

---

### Dy2Pd2Si
Space group Pnnm (No. 58), 20 atoms in the conventional cell
Cell: a = 7.347 Å, b = 13.823 Å, c = 4.141 Å
Dy ×4 at 0.0284 0.8738 0.5000
Dy ×4 at 0.9516 0.6308 0.5000
Si ×4 at 0.6561 0.9724 0.5000
Pd ×4 at 0.6655 0.7776 0.5000
Pd ×4 at 0.6812 0.4851 0.5000
Volume 105.1 Å³ per formula unit, formation energy -91 kcal/mol

---

### Dy3Pd20Si6
Space group Fm-3m (No. 225), 116 atoms in the conventional cell
Cell: a = 12.118 Å
Dy ×8 at 0.2500 0.2500 0.2500
Dy ×4 at 0.5000 0.0000 0.5000
Si ×24 at 0.2674 0.0000 0.0000
Pd ×32 at 0.3836 0.3836 0.3836
Pd ×48 at 0.0000 0.1730 0.1730
Volume 444.9 Å³ per formula unit, formation energy -574 kcal/mol
Same arrangement of atoms: Lu3Pd20P6, Mn3Ni20B6, Tm3Pd20P6, Pr3Pd20Si6

---

### DyPd2Si
Space group Pnma (No. 62), 16 atoms in the conventional cell
Cell: a = 7.331 Å, b = 6.872 Å, c = 5.439 Å
Dy ×4 at 0.9685 0.2500 0.8596
Si ×4 at 0.6219 0.2500 0.1428
Pd ×8 at 0.8237 0.0517 0.4047
Volume 68.5 Å³ per formula unit, formation energy -94 kcal/mol

---

### DyPd2Sn
Space group Fm-3m (No. 225), 16 atoms in the conventional cell
Cell: a = 6.680 Å
Dy ×4 at 0.5000 0.0000 0.5000
Sn ×4 at 0.0000 0.0000 0.5000
Pd ×8 at 0.2500 0.2500 0.7500
Volume 74.5 Å³ per formula unit, formation energy -91 kcal/mol
Same arrangement of atoms: MgTmPt2, MgPaRh2, DyRh2Tl, YPaTc2
'''

How many lines before this contain "formation"?

6